Cancelling down fractions - Portal

Learning Enhancement Team
Steps into Numeracy
Cancelling Down Fractions
This guide aims to help you understand when and how to cancel down
a fraction. This guide shows techniques which explain how it is done.
When carrying out calculations involving fractions is it very common to have to cancel
down an equivalent fraction to give its simplest form. In fact, one of the best ways you
can improve your numeracy is to learn how to cancel down a fraction. For example,
cancelling down a fraction is the best way of simplifying long division.
Cancelling down and cancelling out
One of the common misunderstandings in mathematics comes from using the word
cancel. When you say two pieces of mathematics cancel, you need to distinguish
between whether they are cancelling down or cancelling out.
Cancelling down is associated with division. The result of cancelling down is 1, never 0.
For example
 11  1 , you can say that
has cancelled down to give 1.
Cancelling out is associated with subtraction. The result of cancelling out is 0. For
example 3  3  0 , you can say that the threes have cancelled out.
So, when you are cancelling you should state whether you are cancelling down or
cancelling out. The idea of cancelling down is also fundamental in algebra and is
discussed in more detail in the study guides: Simple Factorisation and Multiplying and
Dividing Algebraic Fractions.
Strategies for cancelling down fractions
To cancel down a fraction you need to factorise both the numerator and the denominator
of your fraction. There are different ways of factorising numbers, you can break each
number down into their prime factors (see study guide: Prime Factors), you can find the
highest common factor of the numerator and denominator (see study guide: Highest
Common Factor) or you can identify any factor which is shared by the numerator and
Once you have factorised your fraction you can then cancel down any numbers which
appear in both the numerator and denominator as any number divided by itself is 1.
The 1 does not disappear; it is still multiplied by the remaining factors but is not shown
as any number multiplied by 1 is itself. This idea is important in mathematics and its
misunderstanding can lead to difficulties when studying algebra. Importantly you can
only cancel down if your numerator and denominator are factorised i.e. they
comprise terms which are MULTIPLIED TOGETHER.
Cancelling down using the highest common factor (HCF)
The most efficient way of cancelling down a fraction involves identifying the highest
common factor (HCF) of the numerator and denominator of that fraction. Once you have
found the HCF you express the numerator and denominator as multiples of the HCF.
Example: Simplify
The highest common factor of 36 and 48 is HCF 36, 48  12 . You now express the
numerator and denominator as multiples of 12: 36  3  12 and 48  4  12 . So:
36 3  12
48 4  12
As you can see 12 is present in both the numerator and denominator and so they can be
cancelled down to give 1:
36 3  12 3  1 3
48 4  12 4  1 4
As you have used the HCF you cannot cancel down any further and so the simplest form
Other methods of cancelling down
As the highest common factor of the numerator and denominator of a fraction is not
always obvious; you can find ANY number which is a common factor to cancel down.
This method may not always give the simplest form immediately but has the advantage
of reducing the size of both the numerator and denominator so that it is easier to identify
any further factors. For example if they are both even, they have a common factor of 2.
If you are not confident finding the HCF, you should use this method. The study guide:
Rules for Dividing Whole Numbers gives details on how to determine whether smaller
numbers are factors of larger numbers.
Another way of cancelling down is by breaking the numerator and denominator down
into their prime factor form (see study guide: Prime Factors). The advantage of this
method is that, once you have your numerator and denominator in prime factor form you
can cancel down all the common factors at once to give the simplest form.
As with all mathematical skills, factorisation of numbers requires you to practise. The
more examples you attempt the better you will get at identifying common factors quickly.
Example: What is the simplest form of the fraction
You can either prime factorise 66 and 96 or look for a factor which is common to both.
In prime factor form 66  2  3  11 and 96  2  2  2  2  2  3 . So, after writing the
numerator and denominator in prime factor form and cancelling down you should find:
2  3  11
1 1 11
96 2  2  2  2  2  3 1 2  2  2  2  1 16
Alternatively as the numerator and denominator are even, you have a common factor of
66 2  33 33
96 2  48 48
Both 33 and 48 have a factor of 3 as their digits sum to a number which is divisible by 3
66 33 3  11 11
96 48 3  16 16
as before.
Further guidance and information
If you have any further questions about numeracy, or would like to discuss any other
aspects of mathematics, you can talk to your lecturer or Personal Adviser, or make an
appointment to see a Learning Enhancement Tutor in the Dean of Students’ Office.
01603 592761
There are further resources on many other aspects of numeracy, mathematics, statistics
and science available from the Dean of Students’ Office and on its website. These
include questions to practise, model solutions and webcasts illustrating essential skills.
This guidance leaflet is one of a series
on mathematics produced by the Dean
of Students’ Office at the University of
East Anglia.
Scan the QR-code with a smartphone
for a webcast of this study guide.

Task:
Give each line further on that contains "minimum".

Data:
<<<
Geometry (computed, isolated molecules, Å, at the energy minimum)

49
C18H28N2O
H -0.963 -1.014 0.390
H -2.167 -1.068 5.202
H -0.410 2.667 -1.428
H -0.273 -2.725 -0.768
C -1.788 -0.993 3.021
H -2.815 0.312 0.072
H 0.271 0.511 -3.421
H -3.220 -0.137 -2.096
C 0.676 -3.098 -0.384
H 3.443 1.886 1.478
C 0.351 2.159 -2.022
C -0.722 0.032 0.214
H 2.470 -1.012 -0.639
H 2.150 -2.654 1.107
C -0.691 0.724 1.544
C 1.950 2.120 -0.069
C 2.409 0.003 1.222
C 1.271 -2.173 0.670
N -2.721 -2.743 3.982
H 0.493 -4.089 0.027
H -1.634 -0.854 -2.116
H -2.330 2.012 -2.896
C -1.775 1.083 -3.063
H 1.230 2.542 0.634
H 0.564 -2.041 1.493
H 0.344 -0.597 -1.472
N -2.656 -3.026 2.763
C -0.294 1.424 -3.208
C 0.603 -0.009 -0.587
H 3.804 1.052 -0.022
H 2.429 2.974 -0.556
C 1.238 1.286 -1.134
C 2.996 1.298 0.674
C -1.952 0.597 -0.534
H -0.305 1.736 1.551
H 2.035 0.919 -1.797
H 3.201 -0.604 1.667
H 1.703 0.225 2.026
C -2.203 -1.496 4.218
C -1.178 0.285 2.716
H 0.994 2.952 -2.410
H -2.127 0.688 -4.019
O -2.053 -1.908 2.083
C -2.161 0.093 -1.968
H -0.195 2.046 -4.100
H 1.357 -3.205 -1.230
H -1.124 0.942 3.574
H -1.936 1.688 -0.524
C 1.713 -0.813 0.133
SMILES: CC[C@@H]1CCC[C@@H]2CCCCC[C@H](/C=C\c3cnno3)[C@@H]21

56
C22H32NP
H -2.850 2.836 5.718
H -0.383 -1.744 -6.701
N 1.517 -0.795 0.196
H -0.234 -3.294 -1.692
H 2.490 -0.555 -1.592
H -1.133 0.117 -0.256
H 1.819 -3.374 -0.680
C -1.003 2.225 6.592
C 0.587 0.928 1.571
H 1.755 -0.914 -3.816
H -0.729 -2.579 -4.355
H -0.615 1.714 -0.753
C 2.955 -3.031 -2.486
H -0.689 -0.834 -4.469
H -4.707 3.456 2.715
C -1.869 2.430 5.522
H 1.137 -1.005 -6.203
H 1.647 0.981 4.891
H 3.338 -2.536 -0.411
H -4.596 2.486 4.179
C 0.225 1.224 2.686
C -1.492 2.121 4.213
C 1.044 -1.694 -3.509
C 1.806 -3.023 -3.486
H 1.696 1.222 -0.176
C 0.267 1.706 6.373
C 0.665 1.389 5.082
C -0.001 0.143 -2.107
H 0.943 1.548 7.200
C -4.043 3.161 3.528
H 0.740 0.796 -2.581
C 0.553 -1.291 -2.095
C -0.530 -2.252 -1.593
C 1.785 -1.277 -1.155
H -1.323 2.474 7.594
H 3.725 -2.330 -2.821
C -0.072 -1.729 -4.557
H 3.420 -4.018 -2.457
H 0.955 -2.757 -6.184
C 2.493 -2.619 -1.095
P -2.609 2.299 2.773
C -1.830 3.751 1.950
C -0.204 1.582 4.003
C 0.440 -1.817 -5.991
H -1.702 4.583 2.643
H -2.468 4.065 1.124
H 0.906 -1.436 0.689
H 2.195 -3.235 -4.483
H -0.907 0.200 -2.712
C -0.306 0.668 -0.707
H -3.758 4.054 4.086
H -0.860 3.464 1.548
H -0.769 -2.078 -0.545
H 1.108 -3.833 -3.252
H -1.451 -2.112 -2.159
C 0.923 0.541 0.201
SMILES: CC[C@@H]1CCC[C@@H]2N[C@H](C#Cc3ccccc3P(C)C)CC[C@@]12C

56
C22H32NP
H -0.403 -3.922 3.184
H -4.901 -3.766 3.972
H 3.060 0.059 0.225
H 2.924 3.001 -2.201
H 0.953 0.702 -4.888
H 4.050 0.435 -1.168
C -2.122 1.056 0.606
H -5.272 -0.354 1.410
H -0.618 -3.110 0.771
H -1.661 1.622 -2.063
P -0.642 -1.517 2.645
C -0.242 -2.102 0.946
H 1.878 1.909 1.074
C -1.371 2.100 -0.095
C 0.267 2.300 -1.875
H 0.775 0.624 0.626
H 0.164 3.379 -1.682
C -3.067 -2.825 3.383
H 2.419 -0.646 -3.399
H 0.043 0.027 -3.543
C 0.413 2.144 -3.384
H -0.527 2.438 -3.860
C -0.035 -2.975 3.581
C 2.114 0.356 -3.095
C 2.605 2.835 -1.172
H 1.097 -0.272 -1.345
C 3.416 -1.614 -1.063
H 2.922 1.033 -3.394
H 2.531 -2.196 -0.802
H 2.259 3.793 -0.776
H -0.304 -2.892 4.633
N -0.907 1.577 -1.390
C -3.275 -0.902 1.949
H 0.081 3.584 0.514
C 0.826 0.743 -3.805
H -6.327 -2.187 2.701
H -2.465 -3.527 3.942
C 1.932 0.400 -1.579
H 1.167 2.854 -3.731
H 0.843 -2.097 0.830
H -2.027 2.971 -0.224
H -0.668 -1.420 0.210
C -2.452 -1.803 2.658
C -5.252 -2.081 2.690
C -0.148 2.540 0.736
H 4.242 -1.965 -0.445
C -4.451 -2.966 3.402
>>>

Answer:
Geometry (computed, isolated molecules, Å, at the energy minimum)